"God sets the lonely in families"...
This verse is special to me for a lot of reasons. Right after my mama went to be with the Lord, Audrey (who I now consider my sister) prayed this verse over me. After praying this verse over me, John and Audrey invited me to move into their home with them for 8 months. This was such a precious time in my life and it is truly what taught me what this verse meant. Growing up with a single mom, it was always just the two of us and as much as I LOVED our girl time, I always longed to have a large family. What God began to show me in my deepest loneliness after she died is that I did have a family, a family that he was beginning to knit together day by day. As a young child I say it was just my mom and I but it wasn't, it was my mom, Marty, and I. Marty and my mom dated for 9 years throughout my childhood and he became the father I never knew. After my mom got sick, he stepped up and truly became my father and even asked to call me his daughter. In October 2009, I was contacted by my biological father's side of the family, a family I had never known who desperately wanted to get to know me. Although I was hesitant at first, mostly out of the fear of the unknown, I met an entire side of my family that I never knew existed. So not only did the Lord provide me with a father, sister, but now also a side of the family I never knew who loved me dearly.
Computed bond lengths and angles (isolated molecules, atoms numbered as in the SMILES, hydrogens last)

O=S(=O)(Nc1cc2c(cn1)NCCC2)[C@@H]1CCCc2cnccc21:

bond: length (Å)
O1=S2: 1.427
S2=O3: 1.426
S2-N4: 1.644
N4-C5: 1.422
C5:C6: 1.390
C6:C7: 1.385
C7:C8: 1.405
C8:C9: 1.395
C9:N10: 1.333
C8-N11: 1.389
N11-C12: 1.455
C12-C13: 1.519
C13-C14: 1.524
S2-C15: 1.810
C15-C16: 1.536
C16-C17: 1.522
C17-C18: 1.523
C18-C19: 1.503
C19:C20: 1.397
C20:N21: 1.331
N21:C22: 1.338
C22:C23: 1.384
C23:C24: 1.396
N10:C5: 1.327
C24-C15: 1.512
C14-C7: 1.506
C24:C19: 1.395

angle: value (degrees)
O1-S2-O3: 121.0
O1-S2-N4: 105.1
O1-S2-C15: 106.5
O3-S2-N4: 107.9
O3-S2-C15: 108.0
N4-S2-C15: 107.5
S2-N4-C5: 122.1
N4-C5-C6: 121.6
N4-C5-N10: 114.8
C6-C5-N10: 123.5
C5-C6-C7: 119.1
C6-C7-C8: 118.1
C6-C7-C14: 121.5
C8-C7-C14: 120.4

O=S(=O)(Nc1cc2ccccc2s1)c1ccccc1:

bond: length (Å)
O1=S2: 1.425
S2=O3: 1.423
S2-N4: 1.662
N4-C5: 1.405
C5:C6: 1.356
C6:C7: 1.434
C7:C8: 1.402
C8:C9: 1.382
C9:C10: 1.403
C10:C11: 1.384
C11:C12: 1.395
C12:S13: 1.734
S2-C14: 1.758
C14:C15: 1.392
C15:C16: 1.389
C16:C17: 1.392
C17:C18: 1.391
C18:C19: 1.390
S13:C5: 1.745
C19:C14: 1.392
C12:C7: 1.408

angle: value (degrees)
O1-S2-O3: 122.5
O1-S2-N4: 104.3
O1-S2-C14: 109.2
O3-S2-N4: 106.9
O3-S2-C14: 107.9
N4-S2-C14: 104.5
S2-N4-C5: 119.1
N4-C5-C6: 126.6
N4-C5-S13: 119.9
C6-C5-S13: 113.4
C5-C6-C7: 112.1
C6-C7-C8: 128.9
C6-C7-C12: 112.3
C8-C7-C12: 118.8

O=S(=O)(Nc1cc[nH]c1)[C@@H]1C[C@@H]2SCC[C@@H]21:

bond: length (Å)
O1=S2: 1.427
S2=O3: 1.430
S2-N4: 1.643
N4-C5: 1.415
C5:C6: 1.422
C6:C7: 1.373
C7:N8: 1.366
N8:C9: 1.368
S2-C10: 1.768
C10-C11: 1.540
C11-C12: 1.550
C12-S13: 1.797
S13-C14: 1.815
C14-C15: 1.527
C15-C16: 1.531
C9:C5: 1.374
C16-C10: 1.554
C16-C12: 1.562

angle: value (degrees)
O1-S2-O3: 121.0
O1-S2-N4: 107.9
O1-S2-C10: 107.1
O3-S2-N4: 105.1
O3-S2-C10: 109.8
N4-S2-C10: 104.8
S2-N4-C5: 119.9
N4-C5-C6: 126.7
N4-C5-C9: 125.2
C6-C5-C9: 108.1
C5-C6-C7: 106.7
C6-C7-N8: 107.9
C7-N8-C9: 110.3
N8-C9-C5: 106.9

O=S(=O)(Nc1cc[nH]c1)[C@@H]1C[C@H]2SCC[C@H]12:

bond: length (Å)
O1=S2: 1.426
S2=O3: 1.430
S2-N4: 1.642
N4-C5: 1.415
C5:C6: 1.422
C6:C7: 1.374
C7:N8: 1.367
N8:C9: 1.368
S2-C10: 1.771
C10-C11: 1.568
C11-C12: 1.546
C12-S13: 1.800
S13-C14: 1.868
C14-C15: 1.560
C15-C16: 1.509
C9:C5: 1.373
C16-C10: 1.553
C16-C12: 1.510

angle: value (degrees)
O1-S2-O3: 121.2
O1-S2-N4: 107.8
O1-S2-C10: 106.9
O3-S2-N4: 105.1
O3-S2-C10: 110.3
N4-S2-C10: 104.3
S2-N4-C5: 119.8
N4-C5-C6: 126.7
N4-C5-C9: 125.1
C6-C5-C9: 108.1
C5-C6-C7: 106.7
C6-C7-N8: 107.9
C7-N8-C9: 110.3
N8-C9-C5: 106.9

O=S(=O)(Nc1cc[nH]c1)[C@@H]1CNCS1:

bond: length (Å)
O1=S2: 1.431
S2=O3: 1.427
S2-N4: 1.638
N4-C5: 1.419
C5:C6: 1.419
C6:C7: 1.372
C7:N8: 1.368
N8:C9: 1.368
S2-C10: 1.799
C10-C11: 1.547
C11-N12: 1.450
N12-C13: 1.432
C13-S14: 1.873
C9:C5: 1.376
S14-C10: 1.798

angle: value (degrees)
O1-S2-O3: 121.0
O1-S2-N4: 105.8
O1-S2-C10: 108.2
O3-S2-N4: 108.2
O3-S2-C10: 106.2
N4-S2-C10: 106.7
S2-N4-C5: 118.5
N4-C5-C6: 125.8
N4-C5-C9: 125.9
C6-C5-C9: 108.3
C5-C6-C7: 106.5
C6-C7-N8: 108.2
C7-N8-C9: 110.0
N8-C9-C5: 106.9

O=S(=O)(Nc1cc[nH]c1)c1ccncc1CO:

bond: length (Å)
O1=S2: 1.431
S2=O3: 1.422
S2-N4: 1.642
N4-C5: 1.420
C5:C6: 1.421
C6:C7: 1.373
C7:N8: 1.368
N8:C9: 1.367
S2-C10: 1.771
C10:C11: 1.388
C11:C12: 1.390
C12:N13: 1.332
N13:C14: 1.335
C14:C15: 1.394
C15-C16: 1.510
C16-O17: 1.422
C9:C5: 1.373
C15:C10: 1.400

angle: value (degrees)
O1-S2-O3: 120.8
O1-S2-N4: 106.3
O1-S2-C10: 109.0
O3-S2-N4: 107.9
O3-S2-C10: 107.7
N4-S2-C10: 103.9
S2-N4-C5: 117.7
When I met my husband we quickly fell in love... literally met in November 2009 and were married by September 2010, I'm not exxagerating when I say quickly ;) I also fell in love with his family very soon after! Just as God had been sewing my story together and placing me in a family, He did the same for my husband as my in laws adopted him the day he was born. Trevor's parents brought home a new baby boy from the hospital and that day and placed him in the only family he's ever known and it is nothing short of a gift from Him. Trevor has incredible parents who know and love the Lord with everything in them and they have become parents to me as well. I am so thankful for you Scott and Kim, we love you!
We also have countless friends in our lives who we do consider family. My best friend Chelsea and her husband Tanner are one of those couples. I cannot imagine how a friendship could be closer and I love her deeply. We have gone through highs and lows...weddings and memorials and the Lord has always been the center of our friendship, whether we realized it at the time or not. At 16 years old, Chelsea and I decided to find a church home on our home and that is when I decided to make Jesus my Lord and Savior and was baptized. She is a huge part of my testimony and has been there at every milestone in my life since that day.
Dale and Quinn were our very first friends at Fort Hood when we were dating, engaged, and married and they have become our best friends. Dale and Trevor have been stationed together in 3 different states, spent 6 months in Iraq with each other, and in 2011 we walked through the birth of their sweet baby girl Lily and all held one another and prayed together the next day when she went to see our Savior. Quinn and I have a friendship that is deeper than most people have in a lifetime and I am eternally grateful for that. We love them so very much.
I wish I could talk about ALL the people I think of that God has put in my life that are a picture of this verse but there are too many. We have been blessed beyond belief with a small group of friends here at Fort Hood that we truly live life with every single day. Since Trevor has been deployed, I have gotten so close with a group of 4-5 girls who's husbands are also deployed and it is the most authentic community I could ask for...we laugh, cry, grieve, and celebrate together. It is absolutely beautiful. As soon as a I get the "itch" for change and get excited about the idea of moving somewhere new someday, I very quickly am reminded of how thankful I am for right here and right now. We love our life at Fort Hood and I never want to take that for granted because I know how much we will miss it when we do leave sometime in the near future. We are so very thankful to consider all of these people lifelong friends and family, I truly think we have made lifelong frienships who will be scattered all over the world someday.
So this is my life verse because God HAS set the lonely in families and He continues to do so. The Lord created our family...Trevor and I together as one. He also created our families that we each came from and brought us all together as one family. He has also blessed us with friendships that we will forever consider family. I can honestly say that most of the people I consider family are not blood relatives and that I am thankful that God has placed each one of them in our lives. We even have a "family" wall in our house with pictures of these people I have written about and other than my mama, not a single person we hung on our wall is blood related but they are all what we call our FAMILY! Thank you Lord for setting the lonely in families!